
As promised, Alaska Sen. Murkowski votes against DeVos for education secretary

WASHINGTON — Alaska Sen. Lisa Murkowski's decision to break party lines and vote against confirming education secretary nominee Betsy Devos on Tuesday meant Republicans had to call in Vice President Mike Pence to cast the tie-breaking vote.

Murkowski and fellow Republican Sen. Susan Collins of Maine announced last week they would not vote for the nominee, whom they deemed unqualified for the position. The unusual move was in part driven, they said, by an unprecedented outpouring of citizen input.

On Tuesday, Murkowski and Collins both entered the Senate chamber at 12:16 p.m. EST and voted no on the nomination. Neither meandered; both left immediately after.

Sen. Dan Sullivan, R-Alaska, voted in favor of DeVos' confirmation.

By the time Sen. Steve Daines, R-Mont., rushed in, just before 12:30 p.m., to cast the tying vote, a group of senators were waiting to hear the clerk announce a tally they had never before heard on a Cabinet confirmation: 50-50. Pence's tie-breaking vote was immediately considered and DeVos' nomination passed.

The vote broke almost entirely along party lines: Democrats against, Republicans for — save for Murkowski and Collins. Both said they ultimately found DeVos to be unqualified. Murkowski spent hours with the nominee one-on-one, and said she could not allay her concern that DeVos had only experience in countering public education, not supporting it. Murkowski said alternative and charter schools are often not an option for Alaskans educating children in remote areas.

But after Tuesday's vote, Murkowski urged cooperation.


"Although I did not vote in favor of Betsy DeVos for education Secretary, now that she has been confirmed by the Senate it is important that we work together as she takes the helm at the Department of Education," Murkowski said. She touted "a common goal that all children receive the best education," and said she would hold DeVos to the promises she made in meetings. That included defending public education in Alaska and supporting laws on the books that offer education to children with disabilities. DeVos also promised Murkowski that she would not take efforts to "force" vouchers on the state.

"I do look forward to her first visit to Alaska as secretary of education so she can learn more about the unique challenges and opportunities our schools face," Murkowski said.

Alaskans and people in the Lower 48 who opposed DeVos overloaded Murkowski's Washington office phone lines for weeks. They sent letters and faxes, and some showed up at her offices in Washington and Alaska.

[Murkowski office overwhelmed with calls on Obamacare and education secretary]

Many other lawmakers faced a similar deluge of calls. DeVos has drawn the most controversy and opposition of any of President Donald Trump's Cabinet nominees so far.

The billionaire school-choice advocate is a longtime GOP mega-donor, as are other members of her family. The family donated more than $43,000 to Murkowski's last campaign and just over $23,000 to Sullivan's campaign, according to the Federal Election Commission.

Murkowski also received $10,000 from the National Education Association (NEA) during her last campaign, according to the Center for Responsive Politics. The NEA was a driving force behind the campaign to upend DeVos' nomination.

Sullivan said in a statement Tuesday that after his own meetings with the now-education secretary, he "was satisfied that Ms. DeVos truly cares about the education of all of Alaska's children – both in our rural and our urban areas – and, like me, fundamentally believes that education decisions are best left in the hands of state and local authorities, and that parental involvement is critical."

Murkowski and Collins announced they would vote against DeVos a week before the vote took place, but a third Republican willing to cross the aisle did not emerge.

Alaska public schools advocates at Great Alaska Schools sent Sullivan a petition signed by more than 1,200 Alaskans before Tuesday's vote, but Sullivan had already made his stance clear.

Murkowski and Collins did not appear to be lobbying any of their colleagues to undercut DeVos' nomination. Murkowski said she felt her Senate colleagues each deserved to make an "up or down" vote on DeVos.

An effort by dozens of Democrats to persuade another Republican to join Murkowski and Collins on Monday failed.

At the White House press briefing Tuesday after the vote, Trump's spokesman Sean Spicer seemed to indicate that the president would not hold Murkowski's vote against her in the future.

Spicer was asked about a previous statement that voters would remember how senators voted on the president's nominees; whether the president reached out to Murkowski and Collins; and if he too would not forget the Republicans' actions in the DeVos vote.

[Here's how Alaska's senators are voting on Trump's cabinet nominees]

Spicer said that Trump has been clear: It is Democrats who have been slowing and halting Cabinet nominations. He did not say if Trump had spoken to Murkowski but said White House staff had been in contact with staff and members across the Senate.

"I think it's interesting that we're focusing on the votes of two Republicans when you look at the spectrum of antics that have gone on in the Democrats" to delay nominees' confirmations, Spicer said. "It's not the Republicans that have a problem here."


NEA-Alaska President Tim Parker was hopeful that Alaskans' engagement on public education would continue through DeVos' term.

"This isn't an end, but the beginning of an energized, grassroots movement to protect our public schools," he said in a statement Tuesday.

Parker acknowledged that "this wasn't the outcome we wanted," but thanked the "thousands of Alaskans" who contacted their senators in recent weeks.

"Alaska Senators Lisa Murkowski and Dan Sullivan have committed to me that they will bring Secretary DeVos to our state so that we can show her what great public schools in both urban and rural Alaska look like. I look forward to her visit, so that she can hear directly the support our amazing communities have voiced for our public schools and our students," Parker said.

Erica Martinson

+++
Isomers, calculated (isolated molecules, 298.15 K, ±1 kJ/mol)

C7H15NS:

isomer	relative enthalpy (kJ/mol)
CS[C@H]1CCCC[C@H]1N	3.2
CS[C@H]1CCCC[C@@H]1N	0.0

C12H15NO:

isomer	relative enthalpy (kJ/mol)
CC(=O)C[C@H]1CC[C@@H]1c1ccncc1	1.1
CC(=O)C[C@H]1CC[C@H]1c1ccncc1	0.0

C9H17N3O:

isomer	relative enthalpy (kJ/mol)
O/N=C/[C@H]1CCN[C@@H]2CCCN[C@@H]12	3.2
O/N=C\[C@H]1CCN[C@H]2CCCN[C@H]12	0.0
O/N=C\[C@H]1CCN[C@H]2CCCN[C@@H]12	1.5
O/N=C/[C@H]1CCN[C@@H]2CCCN[C@H]12	29.7

* * *

Tautomers, computed (isolated molecules, 298.15 K, ±0.3 to 0.7 kcal/mol)

tautomer A	tautomer B	ΔH (A to B) (kcal/mol)	ΔG (A to B) (kcal/mol)	B at equilibrium (%)
C=CC=C(CN)C(=O)C1CO1	C=CC=C(CN)C(O)=C1CO1	17.3	17.8	<1
C=CC=C(CN)C(=O)CC(=O)O	C=CC=C(CN)C(=O)C=C(O)O	4.6	5.6	<1
C=CC=C(CN)C(=O)CC(=O)O	C=CC=C(CN)C(O)=CC(=O)O	-2.2	-1.2	89
C=CC=C(CN)C(=O)CCl	C=CC=C(CN)C(O)=CCl	6.0	6.0	<1
C=CC=C(CN)C(=O)COC	C=CC=C(CN)C(O)=COC	5.8	5.3	<1
C=CC=C(Cl)C(=O)CCl	C=CC=C(Cl)C(O)=CCl	4.3	4.6	<1
C=CC=C(N)C(=O)CC(C)=O	C=CC=C(N)C(O)=CC(=C)O	18.0	18.9	<1
C=CC=C(N)C(=O)CC(C)=O	C=CC=C(N)C(=O)CC(=C)O	10.8	11.8	<1
C=CC=C(N)C(=O)CC(C)=O	C=CCC(=N)C(O)=CC(C)=O	3.5	3.9	<1
C=CC=C(N)C(=O)c1ccc(C)cc1	C=CCC(=N)C(O)=c1ccc(=C)cc1	29.8	31.1	<1
C=CC=C(N)C(=O)c1ccc(C)cc1	C=CCC(=N)C(=O)C1C=CC(=C)C=C1	35.9	36.2	<1
C=CC=C(N)C(=O)c1ccc(C)cc1	C=CC=C(N)C(=O)C1C=CC(=C)C=C1	30.4	31.0	<1
C=CC=C(N)C(=O)c1ccc(C)cc1	C=CC=C(N)C(O)=c1ccc(=C)cc1	29.7	30.6	<1
C=CC=C(NC(C)=O)C(=O)P(C)C	C=C(O)N=C(C=CC)C(=O)P(C)C	25.5	25.8	<1
C=CC=C(NC(C)=O)C(=O)P(C)C	C=CC=C(N=C(C)O)C(=O)P(C)C	9.9	10.3	<1
C=CC=C(NC(C)=O)C(=O)P(C)C	CC=CC(=NC(C)=O)C(=O)P(C)C	6.3	5.8	<1
C=CC=C(NC(C)=O)C(=O)P(C)C	C=CCC(=NC(=C)O)C(=O)P(C)C	27.7	28.2	<1
C=CC=C(O)C(=O)CCl	CC=CC(=O)C(=O)CCl	-1.6	-2.6	99
C=CC=C(O)C(=O)CCl	C=CCC(=O)C(=O)CCl	3.5	2.5	2
C=CC=C(O)C(=O)CCl	CC=CC(=O)C(O)=CCl	-0.6	-0.9	83
C=CC=C(O)C(=O)CCl	C=CC=C(O)C(O)=CCl	9.7	9.6	<1
C=CC=C(O)C=O	C=CCC(=O)C=O	5.6	4.3	<1
C=CC=C(O)C=O	CC=CC(=O)C=O	0.8	-0.3	63
C=CC=C(Oc1ccccc1)C(=O)OC(C)=O	C=CC=C(Oc1ccccc1)C(=O)OC(=C)O	20.5	20.9	<1
C=CC=C(S)C=O	CC=CC(=S)C=O	4.3	3.5	<1
C=CC=C(S)C=O	C=CCC(=S)C=O	10.6	10.0	<1

* * *

**Geometry (computed, gas phase, Å, at the energy minimum)**

23
C6H5N7O4S
C -3.849 -1.991 -0.437
N -1.452 0.814 -0.426
C -1.887 -0.478 -0.293
H 5.080 0.273 1.889
H -2.108 1.533 -0.683
N 1.825 1.519 0.111
H -2.274 -2.830 0.035
N 0.893 0.553 0.089
C 3.208 1.309 0.423
N -5.700 -0.922 -1.007
C 4.772 -0.280 1.006
H 4.779 -1.346 1.191
O 3.405 0.035 0.683
C -0.162 1.262 -0.243
N 1.368 2.731 -0.187
O -3.205 -3.096 -0.111
C -3.308 -0.720 -0.546
N -5.184 -2.058 -0.702
O -1.148 -1.399 0.018
N 0.101 2.589 -0.416
H 5.417 -0.024 0.170
O 3.996 2.202 0.426
S -4.569 0.325 -0.990

Structure: COC(=O)n1nnc(NC(=O)c2snnc2O)n1

26
C12H13N
C 0.436 1.105 -0.976
C 0.417 -2.488 0.246
H 2.542 1.774 -0.480
C -0.948 -2.779 0.300
H -1.111 2.282 0.006
C 0.785 3.188 -0.577
C 1.431 1.644 1.288
H 1.916 -1.031 -0.182
H 1.228 3.586 -1.488
H -1.073 2.612 -1.741
C -0.473 2.347 -0.874
N -1.393 -4.023 0.765
H 1.271 1.272 3.519
C -1.408 -0.528 -0.449
C -1.856 -1.782 -0.051
C -0.050 -0.233 -0.515
H 0.822 1.033 -1.996
C 0.853 -1.235 -0.157
H 0.709 3.973 0.169
C 1.344 1.451 2.475
H -0.734 -4.770 0.622
H -2.919 -1.987 -0.004
H -2.305 -4.280 0.428
H -2.134 0.230 -0.713
H 1.136 -3.245 0.531
C 1.513 1.884 -0.145

Structure: C#C[C@@H]1CC[C@@H]1c1ccc(N)cc1

34
C11H16N6O
N -2.465 4.224 -1.231
C -3.641 3.075 0.171
N 0.001 1.097 -0.120
O 0.228 1.962 -1.199
N 1.497 -3.040 -1.386
C 1.720 -3.161 1.037
H 2.001 -1.300 2.146
H 0.337 4.904 0.441
+++
Back to the page.

Erica Martinson is a former reporter for the Anchorage Daily News based in Washington, D.C.